<<<
Bonds broken and formed (calculated, gas phase, 298.15 K, bond dissociation enthalpies in kcal/mol, from a machine-learned potential, ±0.5 kcal/mol):

NC(=O)c1ccc(N)nc1 + hydrogen sulfide (S) -> NC(=O)c1ccc(S)nc1 + ammonia (N)
Broken: C-N in NC(=O)c1ccc(N)nc1 106.7, S-H in hydrogen sulfide (S) 90.9
Formed: C-S in NC(=O)c1ccc(S)nc1 85.6, N-H in ammonia (N) 107.2
ΔH = 197.6 - 192.8 = 4.8 kcal/mol

NCc1ccc(Br)nc1 + hydrogen peroxide (OO) -> NCO + Oc1ccc(Br)nc1
Broken: C-C in NCc1ccc(Br)nc1 97.2, O-O in hydrogen peroxide (OO) 50.1
Formed: C-O in NCO 92.4, C-O in Oc1ccc(Br)nc1 111.1
ΔH = 147.3 - 203.5 = -56.2 kcal/mol


Geometry of CS(=O)(=O)C/C=C\c1cccc(CN)c1, C11H15NO2S, calculated (isolated molecules, Å, at the energy minimum)

Rotational constants (GHz): 0.863, 0.371, 0.281

30
C11H15NO2S
C 2.594 -0.219 -0.669
H -3.277 1.603 0.213
C -0.088 -0.598 0.861
H 0.179 0.450 0.864
H -3.364 -0.332 1.695
H -0.670 2.466 -1.210
O 2.804 2.977 -1.356
H -1.013 -4.332 1.089
H 0.168 4.047 -1.271
H 1.905 0.711 -2.476
H -2.748 -2.605 1.458
O 1.422 2.317 0.595
H 0.294 2.936 -2.661
H 3.643 -0.053 -0.877
N -2.590 0.870 0.085
C -1.401 -0.963 1.153
C 1.630 0.637 -1.424
C 0.542 -2.913 0.700
C 0.200 3.005 -1.581
H 3.054 -1.786 0.611
H 1.294 -3.670 0.518
H -2.957 0.253 -0.630
C -2.431 0.117 1.338
H -2.092 0.820 2.099
C -1.732 -2.312 1.226
S 1.642 2.325 -0.823
C 2.254 -1.185 0.196
H 0.606 0.276 -1.331
C 0.887 -1.559 0.594
C -0.756 -3.285 1.016
>>>

One line above contains "Bonds broken". Quote it in full.

Bonds broken and formed (calculated, gas phase, 298.15 K, bond dissociation enthalpies in kcal/mol, from a machine-learned potential, ±0.5 kcal/mol):

CuteCumber answered question about question
and you started this why again? We can’t read a book or ride a bike anymore?
CuteCumber created a topic of Incompetent Villain

At first I wanted them to become enemies to lovers but nah I don’t like the white haired guy tbh

CuteCumber created a topic of Stalker's Game

Yes it I understand now hurry and fuck me already!!! :D just kidding if you don’t get your ass out my damn house right tf now I will literally bash your head with a pan FYM?

CuteCumber created a topic of Stalker's Game

Sad part is I’m halfway through and thought if he asked if I wanted to meet I’d say yes….gUrL the only thing u can say is…..I would’ve been dead a long time ago if this was me LMAO at least he ain’t poison the food and shit

CuteCumber created a topic of The Princess is Evil

Pretend to get slapped

CuteCumber created a topic of Lady Baby

I honestly don’t even wanna read this anymore like we are 100+ chapters and still don’t know jack so a quick summary of this would be fine

Skipped a whole fight and rescue like cmon

It seems interesting but it hasn’t been updated in a month? Did they drop it because if they did I won’t start this

THE CHAPTERS ARENT GONE. Now stay that way hoe

CuteCumber answered question about my religion
I don’t know about y’all but i’d pick abs over dick anyday the thought of someone’s stank unwashed pointer going into my beautiful clean virgin boy pussy is disturbing man boobs are the way to go
CuteCumber created a topic of To a New Life

I know there’s alternative titles but this is a bit too different from the name but what do I know

I’ve been reading this on another site not knowing all the chapters were here. Anyways, love me fuck me tease me please me ignore that last part

Someone has got to put these pages in order or something it made no sense


Anyone think he was a bit….small? Giving me undeveloped vibes rn

CuteCumber created a topic of SISTER'S SEX EDUCATION

I find satisfaction in torturing myself why did I read the first 3 chapters

CuteCumber created a topic of Full volume

Please don’t send me death threats but I’d like to see them mind break him especially the foursome omfg I’d like that very much but this isn’t the type of story :(

CuteCumber created a topic of Secret Therapy

Just imagine if it wasn’t censored girl boners for days and even years

Girl that was shorter than a bottoms dick holy

CuteCumber created a topic of Ai o Ataeru Kemonotachi

Did I miss it I started this when it first started as a dj and I don’t remember seeing one dick